Simply Scandalous (Simply 2) - Page 23

He placed a hand over his heart. “Would I serve such an extraordinary woman such an ordinary dessert? You wound me. Hell, you don’t give me enough credit, Cat.” He hesitate

d only an instant before caving. “It’s Jell-O,” he muttered.

She grinned. “It’s my absolute favorite dessert, too. When I was in culinary school, they used to tease me all the time that for someone with the ability to whip up the most intricate desserts, I had the taste of a peasant.”

“Did you just say culinary school?”

She grinned. “Yup.”

“I made Jell-O instant pudding for an expert?”

“Don’t worry. I know this was last minute and nothing’s easier than milk and mix from a box. I don’t expect anything like tiramisu until the second date, at least.” She glanced over. “What’s the matter? You look green.”

[a data listing, not part of this article]
+++
Conformers, calculated (isolated molecules, atoms numbered as in the SMILES, hydrogens last, ±0.1 kcal/mol)

CC(C)(C)c1cccc(C2CC2)c1

conformer: shape | relative energy (kcal/mol)
1: C1-C2-C5-C6 0°; C8-C9-C10-C11 35° | 0.00
2: C1-C2-C5-C6 120°; C8-C9-C10-C11 -145° | 0.00
3: C1-C2-C5-C6 0°; C8-C9-C10-C11 56° | 0.92

CC(C)(C)c1cccc(C=O)c1

1: C1-C2-C5-C6 180°; C8-C9-C10-O11 180° | 0.00
2: C1-C2-C5-C6 0°; C8-C9-C10-O11 -180° | 0.12

CC(C)(C)c1cccc([Si](C)(C)C)c1

1: C1-C2-C5-C6 120°; C8-C9-Si10-C11 180° | 0.00
2: C1-C2-C5-C6 0°; C8-C9-Si10-C11 0° | 0.03

CC(C)c1cccc(-c2ccc(Cl)cc2)c1

1: C1-C2-C4-C5 114°; C7-C8-C9-C10 -40° | 0.00
2: C1-C2-C4-C5 -68°; C7-C8-C9-C10 37° | 0.07

CC(C)c1cccc(-c2ccccc2)c1

1: C1-C2-C4-C5 -113°; C7-C8-C9-C10 -141° | 0.00
2: C1-C2-C4-C5 61°; C7-C8-C9-C10 141° | 0.05

CC(C)c1cccc(C(F)F)c1

1: C1-C2-C4-C5 -118°; C7-C8-C9-F10 -150° | 0.00
2: C1-C2-C4-C5 63°; C7-C8-C9-F10 31° | 0.06
+++

“Wounded is more like it. My ego is a fragile thing.”

She laughed and finished off her pudding in a couple of healthy spoonfuls. “That was the best pudding I’ve ever eaten. I don’t think even chocolate mousse can compare.” Giggling, Catherine continued. “Your talent in the kitchen is unsurpassed. I—”

Pasted in at this point: numbers from a calculation
____________
**Tautomers (computed, gas phase, 298.15 K, ±0.4 to 0.8 kcal/mol)**

| tautomer A | tautomer B | ΔH (A to B) (kcal/mol) | ΔG (A to B) (kcal/mol) | B at equilibrium (%) |
| --- | --- | --- | --- | --- |
| NC(O)=CNS(=O)(=O)c1cccc(C2CC2)c1 | NC(=O)CNS(=O)(=O)c1cccc(C2CC2)c1 | -22.9 | -23.0 | >99 |
| N=C(O)CNS(=O)(=O)c1cccc(C2CC2)c1 | NC(=O)CNS(=O)(=O)c1cccc(C2CC2)c1 | -12.5 | -12.8 | >99 |
| CC(=O)NC(O)C=C(O)CBr | CC(=O)NC(O)CC(=O)CBr | -8.7 | -8.7 | >99 |
| C=C(O)NC(O)CC(=O)CBr | CC(=O)NC(O)CC(=O)CBr | -28.3 | -28.5 | >99 |
| C=C(O)NC(O)CC(O)=CBr | CC(=O)NC(O)CC(=O)CBr | -35.4 | -36.4 | >99 |
| CC(O)=NC(O)C=C(O)CBr | CC(=O)NC(O)CC(=O)CBr | -18.7 | -19.6 | >99 |
| CCCOC(O)C(=O)Cl | CCCOC(=O)C(O)Cl | -11.3 | -10.6 | >99 |
| CCCOC(O)=C(O)Cl | CCCOC(=O)C(O)Cl | -31.4 | -30.9 | >99 |
| N#Cc1cc(=N)o[nH]1 | N#Cc1cc(N)on1 | -18.5 | -18.6 | >99 |
| N#CC1=NOC(=N)C1 | N#Cc1cc(N)on1 | -11.3 | -11.2 | >99 |
| C=C(O)Nc1cccc(CCC(=O)OC)c1 | COC(=O)CCc1cccc(NC(C)=O)c1 | -24.8 | -25.3 | >99 |
| C=C(O)Nc1cccc(CC=C(O)OC)c1 | COC(=O)CCc1cccc(NC(C)=O)c1 | -50.9 | -51.3 | >99 |
| COC(O)=CCc1cccc(N=C(C)O)c1 | COC(=O)CCc1cccc(NC(C)=O)c1 | -36.4 | -36.7 | >99 |
| COC(O)=CCc1cccc(NC(C)=O)c1 | COC(=O)CCc1cccc(NC(C)=O)c1 | -26.3 | -26.1 | >99 |
| C=C(O)Nc1cccc(N(C)C)c1 | CC(=O)Nc1cccc(N(C)C)c1 | -24.6 | -25.2 | >99 |
| CC(O)=Nc1cccc(N(C)C)c1 | CC(=O)Nc1cccc(N(C)C)c1 | -10.9 | -11.4 | >99 |
| OC1=CCC(C2CC2)CC1O | O=C1CCC(C2CC2)CC1O | -11.6 | -11.5 | >99 |
| OC1=CC(C2CC2)CCC1O | O=C1CCC(C2CC2)CC1O | -11.7 | -11.7 | >99 |
| O=C1CC(C2CC2)CCC1O | O=C1CCC(C2CC2)CC1O | 0.4 | 0.3 | 36 |
| OC1=C(O)CC(C2CC2)CC1 | O=C1CCC(C2CC2)CC1O | -9.3 | -8.9 | >99 |
| C=C(O)Oc1cccc(S(=O)(=O)NC[N+](=O)[O-])c1 | CC(=O)Oc1cccc(S(=O)(=O)NC[N+](=O)[O-])c1 | -24.1 | -24.6 | >99 |
| C=C(O)Oc1cccc(S(=O)(=O)NC=[N+]([O-])O)c1 | CC(=O)Oc1cccc(S(=O)(=O)NC[N+](=O)[O-])c1 | -33.6 | -35.8 | >99 |
| CC(=O)Oc1cccc(S(=O)(=O)NC=[N+]([O-])O)c1 | CC(=O)Oc1cccc(S(=O)(=O)NC[N+](=O)[O-])c1 | -9.2 | -9.8 | >99 |
| COC(O)=Cc1ccc(F)cc1 | COC(=O)Cc1ccc(F)cc1 | -21.6 | -22.0 | >99 |
| C=C(O)NC(F)P(c1nnsn1)C(OCC)N(C)C | CCOC(N(C)C)P(c1nnsn1)C(F)NC(C)=O | -26.9 | -28.2 | >99 |
| CCOC(N(C)C)P(c1nnsn1)C(F)N=C(C)O | CCOC(N(C)C)P(c1nnsn1)C(F)NC(C)=O | -13.2 | -13.8 | >99 |
| CCCNC(O)=CC(C)(C)C | CCCNC(=O)CC(C)(C)C | -27.6 | -27.7 | >99 |
| CCCN=C(O)CC(C)(C)C | CCCNC(=O)CC(C)(C)C | -13.8 | -14.4 | >99 |
| C=C(O)N=CCCO | CC(=O)NC=CCO | -20.1 | -21.3 | >99 |
| CC(=O)N=CCCO | CC(=O)NC=CCO | -5.5 | -5.9 | >99 |
| CC(O)=NC=CCO | CC(=O)NC=CCO | -14.1 | -13.8 | >99 |
| C=C(O)NC=CCO | CC(=O)NC=CCO | -24.2 | -24.7 | >99 |
____________

He cut her off by swiping a finger across her lips. His touch was electric and her laughter came to a sudden halt.

“You had pudding on your lips. See?” He held up his chocolate-smeared finger.

She nodded, unable to speak, somehow knowing what would happen next. He met her gaze. His brown eyes, the color of the rich pudding, glittered with desire.

“Want to finish it off?” he asked.

Drawn by his compelling gaze, lured by the depth of his voice and the sizzling desire burning between them, Catherine leaned forward. She never wavered, never let her gaze veer from his, as her lips closed over his finger. Chocolate mixed with the salty taste of his skin as she licked and finished off the last of the pudding.

Long after he should have pulled back, his finger remained, and he traced the outline of her lips. “Better than licking the bowl, huh?” he asked.

“Much,” she whispered. He’d removed his hand, but she didn’t know if she could say any more. Her lips tingled. So did her body. Even her breasts had pulled into tight peaks that longed for Logan’s touch.

The page is interrupted here by a table of results:
/*
**Proton affinities (calculated, isolated molecules, 298.15 K, machine-learned potential, ±2 kJ/mol)**

C=COC(C=C)C(=C)C

ion formed: atom, proton affinity (kJ/mol)
C=C[OH+]C(C=C)C(=C)C: O, 810

O=CCC(O)CC(F)(F)F

OC(CC=[OH+])CC(F)(F)F: O, 817
O=CCC([OH2+])CC(F)(F)F: O, 817

CS(=O)(=O)c1cc2cccc(C3CC3)c2[nH]1

CS(=O)(=[OH+])c1cc2cccc(C3CC3)c2[nH]1: O, 831

C#Cc1csc(N(C)C)n1

C#Cc1csc(N(C)C)[nH+]1: N, 956
C#Cc1csc([NH+](C)C)n1: N, 885

COC(=O)CNC(=O)NCBr

COC(=O)CNC(=[OH+])NCBr: O, 909


Conformers (computed, gas phase, atoms numbered as in the SMILES, hydrogens last, machine-learned potential, ±0.4 kJ/mol):

**N#Cc1nc(OC[C@H]2[C@H]3CCNC[C@H]32)c[nH]1**

conformer	shape	relative energy (kJ/mol)
1	N4-C5-O6-C7 -5°; C5-O6-C7-C8 -75°; O6-C7-C8-C9 -148°	0.0
2	N4-C5-O6-C7 -1°; C5-O6-C7-C8 -178°; O6-C7-C8-C9 -149°	0.4
3	N4-C5-O6-C7 -12°; C5-O6-C7-C8 -74°; O6-C7-C8-C9 121°	1.6
4	N4-C5-O6-C7 -14°; C5-O6-C7-C8 -64°; O6-C7-C8-C9 -114°	4.3
5	N4-C5-O6-C7 -5°; C5-O6-C7-C8 -180°; O6-C7-C8-C9 -139°	6.5

**N#Cc1nc(OC[C@H]2[C@@H]3CCNC[C@@H]32)c[nH]1**

conformer	shape	relative energy (kJ/mol)
1	N4-C5-O6-C7 -7°; C5-O6-C7-C8 -74°; O6-C7-C8-C9 -145°	0.0
2	N4-C5-O6-C7 -21°; C5-O6-C7-C8 -79°; O6-C7-C8-C9 91°	0.4
3	N4-C5-O6-C7 -2°; C5-O6-C7-C8 180°; O6-C7-C8-C9 -150°	0.8
4	N4-C5-O6-C7 -2°; C5-O6-C7-C8 -178°; O6-C7-C8-C9 -151°	1.0
5	N4-C5-O6-C7 -23°; C5-O6-C7-C8 -80°; O6-C7-C8-C9 90°	1.3

**C=CC[C@](N)(C#N)B(O)O**

conformer	shape	relative energy (kJ/mol)
1	C1-C2-C3-C4 -113°; C2-C3-C4-N5 62°; C3-C4-N5-H16 -46°; C3-C4-B8-O9 -99°; C4-B8-O9-H18 -3°; hydrogen bond O9-H···N5 2.15 Å	0.0
2	C1-C2-C3-C4 -114°; C2-C3-C4-N5 179°; C3-C4-N5-H16 -49°; C3-C4-B8-O9 -94°; C4-B8-O9-H18 -4°; hydrogen bond O9-H···N5 2.15 Å	9.5
3	C1-C2-C3-C4 -103°; C2-C3-C4-N5 -57°; C3-C4-N5-H16 -70°; C3-C4-B8-O9 -142°; C4-B8-O9-H18 -1°; hydrogen bond O9-H···N5 2.17 Å	11.1

**N#CC/C=C/c1cccc(C(F)(F)F)c1**

conformer	shape	relative energy (kJ/mol)
1	C2-C3-C4-C5 -1°; C4-C5-C6-C7 -167°; C9-C10-C11-F12 156°	0.0
2	C2-C3-C4-C5 0°; C4-C5-C6-C7 -14°; C9-C10-C11-F12 -32°	1.3
3	C2-C3-C4-C5 -124°; C4-C5-C6-C7 -15°; C9-C10-C11-F12 -31°	4.1
4	C2-C3-C4-C5 -125°; C4-C5-C6-C7 11°; C9-C10-C11-F12 33°	4.4
5	C2-C3-C4-C5 -122°; C4-C5-C6-C7 -167°; C9-C10-C11-F12 -143°	4.6

**N#CC/C=C\c1cccc(C(F)(F)F)c1**

conformer	shape	relative energy (kJ/mol)
1	C2-C3-C4-C5 -102°; C4-C5-C6-C7 44°; C9-C10-C11-F12 -89°	0.0
2	C2-C3-C4-C5 102°; C4-C5-C6-C7 -43°; C9-C10-C11-F12 -69°	0.1
3	C2-C3-C4-C5 -104°; C4-C5-C6-C7 -138°; C9-C10-C11-F12 -136°	1.6
4	C2-C3-C4-C5 -139°; C4-C5-C6-C7 -42°; C9-C10-C11-F12 99°	3.4
5	C2-C3-C4-C5 -139°; C4-C5-C6-C7 -41°; C9-C10-C11-F12 -85°	3.4

**CO[C@H]1CC[C@@H](C(C)=O)C1**

conformer	shape	relative energy (kJ/mol)
1	C1-O2-C3-C4 180°; C5-C6-C7-C8 -53°	0.0
2	C1-O2-C3-C4 75°; C5-C6-C7-C8 163°	2.9
3	C1-O2-C3-C4 76°; C5-C6-C7-C8 76°	3.8
4	C1-O2-C3-C4 69°; C5-C6-C7-C8 -172°	4.7
5	C1-O2-C3-C4 173°; C5-C6-C7-C8 -172°	6.1


Tautomeric equilibria, computed (isolated molecules, 298.15 K, from a machine-learned potential, ±1.7 kJ/mol):

tautomer A: tautomer B, ΔH (A to B) (kJ/mol), ΔG (A to B) (kJ/mol)
CC(=O)OC(C)(C)CF: C=C(O)OC(C)(C)CF, 110.7, 115.4
CC(=O)OC(C)(C)CN: C=C(O)OC(C)(C)CN, 100.3, 107.1
CC(=O)OC(C)(C)CS: C=C(O)OC(C)(C)CS, 113.5, 117.6
*/

She wondered if he could read her mind. If he knew how much she wanted him. If he reached out and cupped her breasts in his hand, she wouldn’t mind. Right now, she’d welcome any touch he offered, anything to soothe the raging need he’d inspired.

She drew a deep breath. “I really should clean up.”

“Running away?” he asked, his breathing as ragged as hers.

“Taking a time-out.”

He leaned back, resting against his palms. His gaze never wavered. “Just don’t take too long.”

* * *

Catherine entered the family room in time to see Logan stoking the wood in the fireplace. He fed the flames, much the same way the desire raged between them, begging to be fueled with more than just a caress.

Since he’d cooked, the least she could do was clean up. He hadn’t liked it, but she’d insisted because it was the polite thing to do and because she’d needed distance from his magnetic appeal. The mindless work of washing dishes should have helped. After all, she understood the grind of dishwashing better than most.

When she was sixteen, she’d begun hanging out with the wrong crowd—an excuse to stay out of the empty, lonely apartment where they lived. Kayla did the same, but she’d been smart enough even then to choose the public library as a place to hide. Catherine hadn’t, and as a result, one night she and her so-called friends had gone out for dinner to a restaurant not one of them could afford. Although Catherine hadn’t known it at the time, the other kids had thought it would be a blast to sneak out without paying the bill. Thanks to Kayla’s well-meaning concern, that night Catherine had been minus her wallet since her sister thought it would keep her from going out and hanging with the friends Kayla didn’t like. She’d been wrong.

Catherine had gone anyway, then hesitated a second too long when it was time to get out of there. She’d been the only one with any sense of guilt—and the only one who’d gotten caught. A local cop had brought her home, and she’d spent the rest of her summer washing dishes in the restaurant kitchen. She was lucky she hadn’t spent the night in jail.

She’d always be grateful to the restaurant owner. Not because he hadn’t pressed charges but because he’d turned her life around. He was responsible for her interest in cooking and catering. He’d given her a job and the safe, welcoming haven she’d never had.

Catherine smiled at the memory. She hadn’t thought of Otto and his wife in years. Obviously, Logan’s closeness with his grandmother brought out the better memories of her childhood. They weren’t all bad, as she sometimes thought. Even dishwashing had its good points. But, apparently, the mindless work hadn’t given her the distance or perspective she’d hoped for tonight because her body was still wound tight.

She glanced at Logan in silence. He’d showered and changed while she was in the kitchen. The intriguing muscles in his back rippled beneath a soft cotton T-shirt and his broad shoulders flexed with each poke of the fire.

She wanted to feel the ripple of those muscles beneath her fingertips, to pull his shirt off and plaster her body against his and let the heat of his skin brand her as his own. Catherine bit down on her lower lip. She was in deep.

Tags: Carly Phillips Simply Romance
Source: Copyright 2016 - 2024